A friend and I were sitting far apart, outside, one warm summer morning in 2020. She was upset that many people in our church didn’t seem to care about the loss of fellowship. They weren’t taking part in the Zoom prayer meetings set up by our pastors.
They didn’t attend Zoom teaching sessions with Q&A opportunities or download podcasts lovingly created for them. “What if there are hardly any Christians left when we start meeting again?”
But she was only venting; church attendance was never a solid indicator of how many people love the Lord. My dad attended Bible camp and went to church, but he didn’t believe in God.
When he sat in the pew, he napped with his eyes open. And not watching a sermon on Facebook or attending prayer on Zoom doesn’t mean someone doesn’t love Jesus either. So, what is the church now?
Jesus Loves the Big and Small Churches
I used to see a packed sanctuary and think Jesus is definitely here! But the power of Jesus’ presence was never commensurate with the size of our congregation. Christ attracted huge crowds, but those crowds would leave when the teaching got tough.
He asked the disciples, “Do you want to go away as well?” (John 6:67). Or his teaching was directed to the 12 only. “Seeing the crowds, he went up on the mountain, and when he sat down, his disciples came to him” (Matthew 5:1). His following fluctuated: Jesus’ message was consistent.
Visible and Invisible
Another outward sign of Jesus’ presence at a church (for me) was how busy they were and the number of programs they ran. Was all this activity for the glory of God?
Jesus warned against “practicing your righteousness before other people in order to be seen by them, for then you will have no reward from your Father who is in heaven” (Matthew 6:1, emphasis mine).
In other words, there is a temptation to offer work in exchange for salvation from the Lord or kudos from others.
I am grateful for this opportunity to rethink what worship and service look like. I’ve been watching a show called “Hilda” on Netflix, where one group of characters (elves) are obsessed with paperwork.
They can’t do anything until the proper committees have been formed and the appropriate paperwork filled out. They need a committee to think about starting a committee to plan a committee.
Plans and organization and proper documentation are good things, but not if they become a purpose in and of themselves, distracting us from the point of our faith: worshiping and loving the Lord in relationship through Jesus.
We don’t want to follow a paper trail and lose the way of the cross. Sound biblical teaching helps us to walk single file into the lonely ravine as per Charles Spurgeon’s sermon on Psalm 23:4,
“If you can trust God alone, then are you really trusting him; and if, when creature streams run dry, you can stoop down to the Creator’s overflowing well and drink there, then you are a believer, and there is no mistake about it.”
That is to say — the church is a public ministry, but it is also a ministry, which girds individuals to take that solitary walk, carry their respective crosses alone to the place where we die to self and rise with Christ. Again, numbers and size don’t come into it.
Lead or Follow or Both?
Some servants are seen, and some are invisible according to the nature of God’s calling on their lives. Only God knows which ones are motivated by love for his Son.
It’s tempting to let someone else handle all those unglamorous, anonymous planning jobs and to just jump in when everything is ready, like a child expecting mom to put dinner in front of her.
David Paulson wrote, “God is expecting all of us to grow up (spiritually), God expects us to stop being spoon-fed, and God expects us to go out and replicate (bring more people to faith in Christ by preaching the gospel) and God expects us to spoon-feed those who are born again.” He quotes Ephesians 4:15: “We are to grow up in every way into him who is the head, into Christ.”
“When I was a child, I spoke like a child, I thought like a child, I reasoned like a child. When I became a man, I gave up childish ways” (1 Corinthians 13:11). Ideally, we Christians are maturing and as we do that, it’s important not to expect others to spoon-feed us all the time. Sure, some people are better leaders than others.
But if we are following Christ, this means we are copying Christ, and he led the way for us to follow. We start eating bread while spoon-feeding new Christians, helping them to learn how to find their own bread when (as Charles Spurgeon illustrated) there is no one else but God.
As we grow in faith and understanding, we all lead in one way or another, whether by example or by doing nerve-rattling things like inviting people to prayer meetings or offering mentorship to new Christians.
What if they reject you? Well, lots of people rejected Christ. We’re all in good company. And, by the way, even before we couldn’t meet in person, these aspects of the Christian life were supposed to be offshoots of the church; activities for all the other days that aren’t Sunday.
All this time away from the church and I still can’t seem to remember Bible verses as well as I’d like, and there is a lot of theology that goes over my head (for now).
But in the matter of small-scale outreach, doing life with fellow believers at various stages in their walk with Christ, and even learning to love being alone with God and simply worshiping him for who he is, this new way of doing “church” has led me into a time of growth that I wouldn’t trade.
Choosing to Worship
Maturing in Christ is a work done (so slowly in my case) by the Spirit (I wonder how he can be so patient with me), but it’s also a choice. Worshiping at home is often isolating.
=====
Computed enthalpies of isomers (isolated molecules, 298.15 K, from a machine-learned potential, ±0.2 kcal/mol)

**C7H14O2**

isomer,ΔH relative to the lowest isomer listed (kcal/mol)
OC[C@@H]1CCC[C@H]1CO,0.0
OC[C@@H]1CCC[C@@H]1CO,1.6

**C7H11F2NO2**

isomer,ΔH relative to the lowest isomer listed (kcal/mol)
O=[N+]([O-])[C@@H]1CCC[C@H](C(F)F)C1,0.0
O=[N+]([O-])[C@@H]1CCC[C@@H](C(F)F)C1,0.3

**C15H24N2S**

isomer,ΔH relative to the lowest isomer listed (kcal/mol)
C#C[C@@H]1CSC[C@@H]2C[C@H](CNCN)CC[C@]21C=C,0.0
C#C[C@@H]1CSC[C@H]2C[C@@H](CNCN)CC[C@]21C=C,0.9
C#C[C@@H]1CSC[C@@H]2C[C@@H](CNCN)CC[C@@]21C=C,1.2
C#C[C@@H]1CSC[C@@H]2C[C@@H](CNCN)CC[C@]21C=C,2.8

**C6H8F3NO4**

isomer,ΔH relative to the lowest isomer listed (kcal/mol)
COCCC(=O)O/N=C\OC(F)(F)F,0.0
COCCC(=O)O/N=C/OC(F)(F)F,1.6
=====
My family rejects invitations to view sermons with me. When I run a Zoom prayer meeting there might be six participants or just one. Those times are hard, for sure, but it’s in the ordinariness of life that we really decide to trust the Lord or not.
That isn’t new. It’s so easy to get swept up in the atmosphere of the church, especially when hands are waving, and tears are flowing. But when we’re alone? That’s the gritty place, the dirty low ravine of Charles Spurgeon’s sermon.
Oswald Chambers asserts it is “the coming down and the living down that is the power of the saint,” even in a state of humiliation, which can look like embarrassment, rejection, even insult.
“Watch the things [Jesus] said He could do — they were all humiliating things. We have the idea that we are meant to work for God along the heroic line; we are meant to do unheroic work for God in the martyr spirit” (Chambers, The Love of God).
When I recently asked myself “why do I love Jesus?”, the answer was not connected to a large organism called Church (big-C). The answer was all about him, and he was easier to find when the crowds had dispersed.
Back to Church?
I have seriously mixed feelings about returning to church. Most weekends, by his Spirit in me, God has successfully glued my focus to the weekly sermon. The Lord has highlighted his glory, dependability, sovereignty over circumstances.
Certain godly friendships have grown stronger. He prompts me to seek support and to help those who are weaker in faith, and to mutually uplift or be humble about my own struggles.
I also sometimes fall short in this area, tempted by the allure of a Jim Gaffigan comedy special or a board game with one of my daughters. Still, I am content to worship alone on Sunday and in pairs or small online groups throughout the week.
We are the church, so much more aware of how big Jesus is against our smallness. After all, he promises “where two or three are gathered in my name, there am I among them” (Matthew 18:20).
For further reading:
Is There Such a Thing as Digital Discipleship?
Can the Church Still Be Connected Without a Building?
Is the Future of the Church Online?
Why Is Spiritual Maturity Important?
Will People Come Back to Church after COVID-19?
Does the Church Today Align with Jesus’ Teaching?
What Does it Mean That Good Works Are the Result of Salvation?
Photo Credit: ©iStock/Getty Images Plus/ThitareeSarmkasat